Filmmaker Anurag Kashyap, who has made hit films like ‘Gangs of Wasseypur’, is now awaiting the release of his next film ‘Almost Pyaar with DJ Mohabbat’. He gave an interview during the promotion of the same, in which he recalled his initial days in Mumbai. Also told about the struggle.
Film Director Anurag Kashyap : Because of this the first wife pushed Anurag out of the house, he was forced to sleep on the footpath by paying 6 rupees
Filmmaker Anurag Kashyap, who has made hit films like ‘Gangs of Wasseypur’, is now awaiting the release of his next film ‘Almost Pyaar with DJ Mohabbat’. He gave an interview during the promotion of the same, in which he recalled his initial days in Mumbai. Also told about the struggle.
Filmmaker Anurag Kashya, who became the talk of the town for his upcoming film ‘Almost Pyaar with DJ Mohabbat’, needs no introduction. Everyone is aware of him. He has given many hits and now he is expecting the same from this movie. Now during the promotion of this, the director gave an interview, in which he has opened all the layers of his struggling life. He has told how in the initial days in Mumbai he had to sleep on the footpath and had to pay for that too.
In the year 1993, Anurag Kashyap had stepped into Mumbai. In Mashable India’s YouTube series ‘The Bombay Journey’, the director talks about the city of Mumbai and laments how much it has changed in the 30 years since he has lived here. He had a story for every street corner. The filmmaker also pointed to the footpath on which he used to sleep at nights as he had no place to stay.
Anurag Kashyap used to sleep on the footpath
Anurag Kashyap told that sometimes he used to get permission to stay in Imtiaz Ali’s college and to keep his belongings in Juhu’s Prithvi Theatre. He was also allowed to use the washroom there in the morning. But at night he had to fend for himself. He said, ‘At that time there was a garden in the middle of Juhu circle, which used to be roundabout without any signal. We used to sleep here, but sometimes they would drive us out of there. Then we went to Versova Link Road, where there was a wide footpath. People used to sleep there in line. But you had to pay 6 rupees to sleep there. Which I gave.
The piece is interrupted here by simulation data:
# Computed vibrations (isolated molecules, harmonic)

## C=C[C@@H]1C[C@@H](OC(C)=O)CO1, C8H12O3

Vibrational wavenumbers, cm⁻¹: 29, 52, 68, 91, 101, 126, 200, 255, 313, 347, 407, 465, 488, 608, 627, 644, 672, 746, 860, 887, 918, 946, 950, 988, 995, 1016, 1019, 1048, 1073, 1096, 1119, 1134, 1190, 1221, 1256, 1276, 1286, 1312, 1316, 1346, 1370, 1376, 1402, 1418, 1471, 1478, 1481, 1488, 1511, 1701, 1795, 2996, 3046, 3066, 3068, 3118, 3130, 3140, 3141, 3146, 3162, 3182, 3241
Zero-point energy: 505 kJ/mol
Entropy at 298.15 K (vibrations below 60 cm^-1 counted as 60): 447.6 J/(mol K)
Rotational constants (GHz): 2.706, 0.557, 0.511

## C=C[C@@H]1C[C@H](OC(C)=O)CO1, C8H12O3

Vibrational wavenumbers, cm⁻¹: 24, 48, 69, 89, 109, 178, 193, 272, 311, 349, 403, 464, 478, 608, 613, 660, 677, 752, 851, 875, 924, 947, 952, 996, 1008, 1015, 1022, 1056, 1074, 1091, 1121, 1129, 1188, 1235, 1259, 1282, 1289, 1312, 1314, 1343, 1368, 1383, 1402, 1419, 1472, 1481, 1487, 1488, 1505, 1701, 1794, 2982, 3008, 3067, 3076, 3114, 3138, 3142, 3147, 3150, 3163, 3182, 3242
Zero-point energy: 505 kJ/mol
Entropy at 298.15 K (vibrations below 60 cm^-1 counted as 60): 444.1 J/(mol K)
Rotational constants (GHz): 3.197, 0.520, 0.492

## NCO/C=C/CO, C4H9NO2

Vibrational wavenumbers, cm⁻¹: 73, 99, 146, 175, 294, 309, 356, 375, 396, 502, 666, 816, 824, 932, 952, 965, 979, 1045, 1144, 1193, 1194, 1240, 1260, 1310, 1345, 1383, 1397, 1424, 1430, 1517, 1529, 1680, 1700, 3015, 3042, 3096, 3096, 3183, 3200, 3532, 3621, 3837
Zero-point energy: 361 kJ/mol
Entropy at 298.15 K (vibrations below 60 cm^-1 counted as 60): 371.5 J/(mol K)
Rotational constants (GHz): 9.126, 0.970, 0.925

## C[Si](C)(C)CN(C=O)CC(F)(F)F, C7H14F3NOSi

Vibrational wavenumbers, cm⁻¹: 32, 46, 51, 80, 114, 135, 147, 150, 170, 180, 193, 213, 216, 244, 252, 289, 316, 373, 391, 430, 536, 539, 607, 652, 676, 681, 685, 702, 712, 753, 782, 818, 848, 871, 877, 880, 918, 962, 1021, 1158, 1198, 1202, 1273, 1286, 1287, 1294, 1304, 1309, 1329, 1425, 1430, 1450, 1457, 1462, 1465, 1468, 1473, 1475, 1482, 1491, 1745, 2995, 3023, 3023, 3030, 3034, 3067, 3104, 3106, 3107, 3109, 3114, 3128, 3132, 3136
Zero-point energy: 551 kJ/mol
Entropy at 298.15 K (vibrations below 60 cm^-1 counted as 60): 536.8 J/(mol K)
Rotational constants (GHz): 1.048, 0.475, 0.398

-----

Acidities of CNC(=O)CCC(C)=O (computed, gas phase, 298.15 K, from a machine-learned potential, ±0.5 kcal/mol):

ion formed	atom	deprotonation enthalpy (kcal/mol)
CNC(=O)C[CH-]C(C)=O	C	350.3
[CH2-]C(=O)CCC(=O)NC	C	351.7
C[N-]C(=O)CCC(C)=O	N	356.4
CNC(=O)[CH-]CC(C)=O	C	367.1
Anurag Kashyap started drinking alcohol day and night
Unrelated to the piece above, a table of results:
~~~
Calculated bond lengths and angles (isolated molecules, atoms numbered as in the SMILES, hydrogens last)

NCCNC(=O)OC[N+](=O)[O-]:

bond: length (Å)
N1-C2: 1.463
C2-C3: 1.515
C3-N4: 1.446
N4-C5: 1.339
C5=O6: 1.206
C5-O7: 1.382
O7-C8: 1.377
C8-N9: 1.516
N9=O10: 1.214
N9-O11: 1.219

angle: value (degrees)
N1-C2-C3: 109.3
C2-C3-N4: 109.0
C3-N4-C5: 120.9
N4-C5-O6: 127.3
N4-C5-O7: 109.8
O6-C5-O7: 122.9
C5-O7-C8: 113.9
O7-C8-N9: 111.0
C8-N9-O10: 118.8
C8-N9-O11: 114.5
O10-N9-O11: 126.7

O=C[C@H]1CNCCO1:

bond: length (Å)
O1=C2: 1.206
C2-C3: 1.509
C3-C4: 1.517
C4-N5: 1.457
N5-C6: 1.458
C6-C7: 1.514
C7-O8: 1.421
O8-C3: 1.414

angle: value (degrees)
O1-C2-C3: 123.1
C2-C3-C4: 112.3
C2-C3-O8: 106.6
C4-C3-O8: 111.4
C3-C4-N5: 107.7
C4-N5-C6: 110.1
N5-C6-C7: 108.3
C6-C7-O8: 110.9
C7-O8-C3: 111.0

N[C@]1(CSc2ccccn2)CCC[C@@H](S(N)(=O)=O)[C@H]2OC[C@H]21:

bond: length (Å)
N1-C2: 1.463
C2-C3: 1.549
C3-S4: 1.803
S4-C5: 1.765
C5:C6: 1.402
C6:C7: 1.381
C7:C8: 1.394
C8:C9: 1.383
C9:N10: 1.342
C2-C11: 1.534
C11-C12: 1.525
C12-C13: 1.523
C13-C14: 1.523
C14-S15: 1.789
S15-N16: 1.652
S15=O17: 1.428
S15=O18: 1.432
C14-C19: 1.521
C19-O20: 1.445
O20-C21: 1.440
C21-C22: 1.537
C22-C2: 1.529
N10:C5: 1.329
C22-C19: 1.542

angle: value (degrees)
N1-C2-C3: 112.7
N1-C2-C11: 109.5
N1-C2-C22: 106.9
C3-C2-C11: 108.2
C3-C2-C22: 104.8
C11-C2-C22: 114.9
C2-C3-S4: 115.1
C3-S4-C5: 102.5
S4-C5-C6: 116.3
S4-C5-N10: 120.5
C6-C5-N10: 123.1
C5-C6-C7: 118.4
C6-C7-C8: 119.0
C7-C8-C9: 118.1

COCC(=O)/C=C(/O)CF:

bond: length (Å)
C1-O2: 1.410
O2-C3: 1.403
C3-C4: 1.516
C4=O5: 1.226
C4-C6: 1.449
C6=C7: 1.348
C7-O8: 1.339
C7-C9: 1.509
C9-F10: 1.398

angle: value (degrees)
C1-O2-C3: 111.3
O2-C3-C4: 111.9
C3-C4-O5: 117.6
C3-C4-C6: 118.6
O5-C4-C6: 123.8
C4-C6-C7: 120.7
C6-C7-O8: 119.9
C6-C7-C9: 124.6
O8-C7-C9: 115.5
C7-C9-F10: 108.0

C(=N/[C@H]1CCCOC1)/[C@H]1CSc2ncoc21:

bond: length (Å)
C1=N2: 1.270
N2-C3: 1.451
C3-C4: 1.525
C4-C5: 1.525
C5-C6: 1.518
C6-O7: 1.418
O7-C8: 1.412
C1-C9: 1.520
C9-C10: 1.557
C10-S11: 1.847
S11-C12: 1.748
C12:N13: 1.382
N13:C14: 1.295
C14:O15: 1.363
O15:C16: 1.362
C8-C3: 1.527
C16-C9: 1.484
C16:C12: 1.343

angle: value (degrees)
N2-C1-C9: 130.1
C1-N2-C3: 121.9
N2-C3-C4: 109.3
N2-C3-C8: 107.7
C4-C3-C8: 109.0
C3-C4-C5: 109.6
C4-C5-C6: 110.0
C5-C6-O7: 111.4
C6-O7-C8: 111.3
O7-C8-C3: 111.2
C1-C9-C10: 111.6
C1-C9-C16: 119.0
C10-C9-C16: 101.1
C9-C10-S11: 110.0
~~~
(end of the data)
Anurag Kashyap told that he was the co-writer of Ram Gopal Varma’s ‘Satya’. After this he made his directorial debut and made the film ‘Paanch’, which flopped. After this she released her second film ‘Black Friday’ and ran into trouble on the very first day itself. The director told, ‘I locked myself in a room and started drinking since then. it was all over. I drank heavily for a year and a half. Aarti (ex-wife) threw me out of the house. My daughter was then only four years old. Those times were very difficult. I was starting to feel sad. Five more Black Fridays had stalled. Allwyn Kalicharan also went into cold storage. Another film that no one knew about was also not made. I was thrown out of Tere Naam and Kaante… I was drinking and I was fighting all these battles, and I was thrown out of projects that I had written and been a part of. It was a very bad phase.
Anurag Kashyap made his name in the industry
After facing so much, Anurag Kashyap did not give up. He made a name for himself with both the parts of ‘Gangs of Wasseypur’ and showed how much guts he has. Along with this, many famous actors were also given a chance in that film, who have become very famous today. Anurag Kashyap co-directed India’s first Netflix series. Whose name was Sacred Games. That too was a big hit.